Learn the basics of AWS in less than 5mins.

Prachi jagtap
3 min readDec 29, 2019


If you are looking to start your career in cloud computing you need to be well versed with the services provided by any cloud computing platform.

While preparing for by AWS certification, I created my own notes on the subject, with the help from some videos, courses and AWS whitepapers I referred to.

Why choose AWS?

While there are many competitors in this field; AWS is the oldest and has the maximum market share, giving it an edge over the others.

Following is the list of Domains and services in AWS:


EC2 (Elastic compute) : Is like a raw server on the cloud. You can use this server for anything eg: To host a web site. EC2 is a service that allows business subscribers to run application programs in the computing environment.


Snowball: Is used for physically transferring petabyte-scale of data to and from AWS. As data transfer over the internet can be time consuming for large amount of data . How does this work? step 1. Raise a request for snowball device on aws management console. Step 2: A snowball device will we delivered to your addressed. Step 3: Copy your data onto the device and ship back to AWS.

AWS Snowball device

Security and identity compliance:

IAM(Identity and Access Management): Used for authenticating users and for defining users right to access a service on AWS.

User security with IAM


S3(Simple storage service): Is an object based file system used for storing and accessing files as required. Here, files are treated as objects and the root folder is called as bucket. You can add your files into a bucket and access them in your application using an URL.

S3 bucket

Pasted in at this point: a data listing
<<<
Reaction thermochemistry, calculated (gas phase, 298.15 K, ±0.7 kcal/mol)

| reaction | type | heat of reaction (kcal/mol) | ΔG (kcal/mol) |
| --- | --- | --- | --- |
| O=CCC#CC[N+](=O)[O-] + O (water) ⇌ O=[N+]([O-])CC#CCC(O)O | hydration of the carbonyl group | -11.3 | 1.0 |
| O=CCC#CC[N+](=O)[O-] + C (methane) ⇌ CC#CC[N+](=O)[O-] + CC=O (acetaldehyde) | exchange of groups with methane | -0.7 | -3.1 |
| O=CCC#CC[N+](=O)[O-] + CN (methylamine) ⇌ CN=CCC#CC[N+](=O)[O-] + O (water) | imine formation with methylamine | -6.0 | -4.4 |
| O=CCC#CC[N+](=O)[O-] + [H][H] (hydrogen) ⇌ O=CCC=CC[N+](=O)[O-] | hydrogenation of the C#C bond to C=C | -44.3 | -34.8 |
| CC(=O)Oc1nc(S(C)(=O)=O)co1 + ClCl (chlorine) ⇌ CC(=O)Oc1nc(S(=O)(=O)CCl)co1 + Cl (hydrogen chloride) | chlorination of a saturated carbon | -22.6 | -21.9 |
| CC(=O)Oc1nc(S(C)(=O)=O)co1 + O (water) ⇌ CC(=O)O (acetic acid) + CS(=O)(=O)c1coc(O)n1 | hydrolysis of the C(=O)-O bond | -6.5 | -7.8 |
| CC(=O)Oc1nc(S(C)(=O)=O)co1 + ClCl (chlorine) ⇌ CC(=O)Oc1nc(S(C)(=O)=O)c(Cl)o1 + Cl (hydrogen chloride) | chlorination of the aromatic ring | -22.9 | -22.3 |
| CC(=O)Oc1nc(S(C)(=O)=O)co1 + ClCl (chlorine) ⇌ CS(=O)(=O)c1coc(OC(=O)CCl)n1 + Cl (hydrogen chloride) | chlorination of a saturated carbon | -21.3 | -20.4 |
| C#CC1COC(C(C)(C)C)C1NN + ClCl (chlorine) ⇌ C#CC1(Cl)COC(C(C)(C)C)C1NN + Cl (hydrogen chloride) | chlorination of a saturated carbon | -28.5 | -27.7 |
| C#CC1COC(C(C)(C)C)C1NN + C (methane) ⇌ C#CC1COC(C(C)C)C1NN + CC (ethane) | exchange of groups with methane | 4.6 | 3.0 |
| C#CC1COC(C(C)(C)C)C1NN + [H][H] (hydrogen) ⇌ C=CC1COC(C(C)(C)C)C1NN | hydrogenation of the C#C bond to C=C | -40.2 | -31.5 |
| C#CC1COC(C(C)(C)C)C1NN + ClCl (chlorine) ⇌ C#CC1COC(C(C)(C)CCl)C1NN + Cl (hydrogen chloride) | chlorination of a saturated carbon | -28.7 | -28.0 |
| C=NCC(N)=O + ClCl (chlorine) ⇌ C=NC(Cl)C(N)=O + Cl (hydrogen chloride) | chlorination of a saturated carbon | -26.1 | -25.5 |
| C=NCC(N)=O + [H][H] (hydrogen) ⇌ CNCC(N)=O | hydrogenation of the C=N bond | -24.0 | -15.2 |
| C=NCC(N)=O + C (methane) ⇌ C=NCC + NC=O (formamide) | exchange of groups with methane | 9.3 | 7.2 |
| C=NCC(N)=O + O (water) ⇌ C=NCC(=O)O + N (ammonia) | hydrolysis of the C(=O)-N bond | 3.9 | 4.3 |
| COP(C)(=O)OCCC(C)=O + C (methane) ⇌ CC(C)=O (acetone) + CCOP(C)(=O)OC | exchange of groups with methane | 4.1 | 0.4 |
| COP(C)(=O)OCCC(C)=O + C#N (hydrogen cyanide) ⇌ COP(C)(=O)OCCC(C)(O)C#N | addition of hydrogen cyanide to the carbonyl group | -9.1 | 2.5 |
| COP(C)(=O)OCCC(C)=O + [H][H] (hydrogen) ⇌ COP(C)(=O)OCCC(C)O | hydrogenation of the C=O bond | -17.0 | -7.9 |
| COP(C)(=O)OCCC(C)=O + O (water) ⇌ CC(=O)CCO + COP(C)(=O)O | hydrolysis of the phosphate | 2.0 | -0.6 |
>>>
(end of the data)


Route 53: Is a domain name system(DNS) used for redirecting traffic. For example: You buy a domain name, In the domain name setting use the name servers provided to you by Route53. Hence, when you enter a url it will be redirected to route53.



SES(Simple Email service): Used to send emails in bulk to the customer.

Simple email service


RDS(Relational database service): Manages the database for you, this is not a database itself. For example: it can automatically commit your changes to the database.

RDS manages all relational databases

Management tools:

CloudWatch : Used to monitor your AWS resources.

CloudWatch mechanism

There are many more services under each domain. I haven’t covered them here, you need not use them all but you must at least have a basic understanding of what these services can do.

I hope this overview was helpful.



Prachi jagtap

A software engineer | Full stack developer | AWS certified | Food blogger | Poet